____________
# Computed bond dissociation enthalpy by substituent (gas phase, 298.15 K, ±0.7 kcal/mol)

substituent      molecule                               product                                        bond dissociation enthalpy (kcal/mol)
4-nitrophenyl    N#CCc1ccc(-c2ccc([N+](=O)[O-])cc2)cc1  N#CCc1[c]cc(-c2ccc([N+](=O)[O-])cc2)cc1 + [H]  112.9
cyano            N#CCc1ccc(C#N)cc1                      N#CCc1[c]cc(C#N)cc1 + [H]                      113.8
methyl           Cc1ccc(CC#N)cc1                        Cc1c[c]c(CC#N)cc1 + [H]                        112.9
trifluoromethyl  N#CCc1ccc(C(F)(F)F)cc1                 N#CCc1[c]cc(C(F)(F)F)cc1 + [H]                 113.7
chloro           N#CCc1ccc(Cl)cc1                       N#CCc1[c]cc(Cl)cc1 + [H]                       113.3

-----

**Calculated bonds broken and formed (isolated molecules, 298.15 K, bond dissociation enthalpies in kJ/mol, ±2 kJ/mol)**

CSC(N)C(=O)NCS(C)(=O)=O + O → CS(=O)(=O)CNC(=O)C(N)O + CS; broken C-S in CSC(N)C(=O)NCS(C)(=O)=O 250.9, O-H in O 496.4; formed C-O in CS(=O)(=O)CNC(=O)C(N)O 368.7, S-H in CS 360.3; ΔH 747.3 - 729.0 = 18.3 kJ/mol

CSC(N)C(=O)NC[N+](=O)[O-] + N → CSN + NCC(=O)NC[N+](=O)[O-]; broken S-C in CSC(N)C(=O)NC[N+](=O)[O-] 232.2, N-H in N 448.6; formed S-N in CSN 280.9, C-H in NCC(=O)NC[N+](=O)[O-] 344.3; ΔH 680.8 - 625.2 = 55.6 kJ/mol
____________

Repeat everything above word for word.

# Computed bond dissociation enthalpy by substituent (gas phase, 298.15 K, ±0.7 kcal/mol)

substituent      molecule                               product                                        bond dissociation enthalpy (kcal/mol)
4-nitrophenyl    N#CCc1ccc(-c2ccc([N+](=O)[O-])cc2)cc1  N#CCc1[c]cc(-c2ccc([N+](=O)[O-])cc2)cc1 + [H]  112.9
cyano            N#CCc1ccc(C#N)cc1                      N#CCc1[c]cc(C#N)cc1 + [H]                      113.8
methyl           Cc1ccc(CC#N)cc1                        Cc1c[c]c(CC#N)cc1 + [H]                        112.9
trifluoromethyl  N#CCc1ccc(C(F)(F)F)cc1                 N#CCc1[c]cc(C(F)(F)F)cc1 + [H]                 113.7
chloro           N#CCc1ccc(Cl)cc1                       N#CCc1[c]cc(Cl)cc1 + [H]                       113.3

-----

**Calculated bonds broken and formed (isolated molecules, 298.15 K, bond dissociation enthalpies in kJ/mol, ±2 kJ/mol)**

CSC(N)C(=O)NCS(C)(=O)=O + O → CS(=O)(=O)CNC(=O)C(N)O + CS; broken C-S in CSC(N)C(=O)NCS(C)(=O)=O 250.9, O-H in O 496.4; formed C-O in CS(=O)(=O)CNC(=O)C(N)O 368.7, S-H in CS 360.3; ΔH 747.3 - 729.0 = 18.3 kJ/mol

CSC(N)C(=O)NC[N+](=O)[O-] + N → CSN + NCC(=O)NC[N+](=O)[O-]; broken S-C in CSC(N)C(=O)NC[N+](=O)[O-] 232.2, N-H in N 448.6; formed S-N in CSN 280.9, C-H in NCC(=O)NC[N+](=O)[O-] 344.3; ΔH 680.8 - 625.2 = 55.6 kJ/mol

Call for international partnership projects: PSL Global Seed Fund 2024
To encourage the funding and launch of projects in partnership with international institutions, the ̳ International Relations Department is opening a call for projects. The PSL Global Seed Fund is aimed at all PSL faculty and researchers, to encourage and support their international activities. Following an initial call for projects launched in spring 2023, which rewarded 12 projects, PSL is launching its 2nd call for projects for 2024.

The call is aimed at faculty and researchers from PSL’s component schools, associate members and/or partner institutions (hereafter called “institutions” in a broad sense). The project can be submitted by a team from multiple institutions (a single sponsor must be identified in the proposal). Proposals involving a PhD student will be especially appreciated.
The objective is to:
- consolidate or expand pre-existing partnerships
- promote new international scientific or educational collaborations between researchers, teams and institutions, and strengthen the internationalization of PSL’s Graduate Programs
- boost the outreach and attractiveness of PSL and its component schools overseas
This set of regulations defines the general conditions of this call for projects.
Additional international funds
The GSF is not limited by theme or partner, and the initiative is designed to be bottom-up depending on the projects that researchers wish to develop. Please note that for certain strategic partners of PSL University, similar funding exists on the partner's side. In this case, it is important to find out abouth the call and its timetable so that the team you are working with can apply and obtain co-funding for the project.
- Université de Montréal: (Autumn call deadline 15 October/Spring call 15 March)
- Polytechnique Montréal: (Deadline 16 January)
- Rice University:
- UT Austin: &
- UCL:
A call for projects on quantum sciences will be launched in spring 2024 jointly by the ANR and the Canadian NSERC (decision taken at the France-Canada Strategic Council in April 2023). With this in mind, and to prepare the response to this ANR call, part of the Global Seed Fund will be set aside to finance Franco-Canadian quantum science projects.
- Total budget for the call for proposals: €150,000
- Funding awarded will not exceed €12,000
- The activities covered by the funding will take place in 2024.
Please note: a 2nd call will be published on spring 2024.
Types of activities eligible
- Organization of conferences, research seminars, workshops, artistic events, seasonal schools (organization and travel costs)
- Exploratory or consolidation missions with an international partner or future partner
- Research trips for PhD or postdoctoral students (*if the trip cannot be covered by specific ERASMUS+ funding)
- Transfer of knowledge or expertise aiming to strengthen scientific skills
- Hosting of an intern at a laboratory (internship wages)
Main evaluation criteria
The evaluation process will mainly consider:
- the project’s scientific quality and originality
- the involvement of several PSL establishments in the project (whether as components, associates, or partners) whenever appropriate
- the interest of the collaboration for PSL. The project should target a university whose complementary nature and contribution in scientific and technical terms or in terms of access to the field are clearly highlighted in the application.
Other important points:
The selection panel will pay particular attention to the following criteria:
- involvement of young researchers (PhD/postdoctoral)
- multidisciplinary
- subsidiarity: if the establishment concerned has its own financing adapted to the proposed project, this financing should be preferred.
- ambition of the project and expected short-term results: for example, the project aims to prepare the submission of an application to a European or international call for proposals.
- co-funding: for example, it is co-funded by one or more PSL institutions; it has mirror funding from the international partner; it is/will be the subject of external funding.
The Jury will pay particular attention to the carbon footprint of the proposed projects.
How to apply?
Complete the attached application form, include a short CV for the project sponsor and written proof of the commitment of the foreign partner(s) to the project (letter, email).
Application must be sent before midnight on 12 November to the international relations department (IRD) of the project leader's institution (component, associate or partner), whose contacts are listed below [link] PSL's international relations department may be added in copy ( In case of projects involving several institutions, the project leader will forward the project to the IRD of his or her institution and will inform any other IRD that may be involved, adding them in copy of the email. If you have any questions about the call for applications, please contact:
Selection procedure:
Projects will be sent to the International Relations Department of the respective institution (component school, associate member, partner), which will perform an initial review of the projects received, to determine whether there is internal or external funding that is better suited for the submitted projects.
The projects will then be forwarded to PSL's International Relations Department.
All proposals sent will be examined by a panel made up of:
- Vice-President of International Relations and the PSL International Relations Department
- A representative of the PSL Education Department
- A representative of PSL's research department
The outcome will be communicated early December 2023.
Administrative procedure
- A funding agreement will be established between PSL and the project sponsor’s component school, associate member, or partner institution. In the event of expenditure being incurred directly by a second institution, a specific funding decision may be required to ensure the smooth implementation of the project.
- A short financial report must be supplied in the two months following the the International Relations Department PSL
Call launch: October 3
Closing date: midnight on 12 November
Results by early December
Eligibility of expenditure from 15 February